Request Headers: --> DLC Chamber Board of Directors

DLC Chamber Board of Directors

Wes Chambers
Chairman Dahlonega Country Day Academy, LLC, Owner
Wes, who was born and raised in Toccoa, Georgia, has lived in Dahlonega since 2004. He is a decorated Marine Corps combat veteran and a 2006 gradu...
Dathan Harbert
Vice-Chair Consolidated Gold Mines, Inc., General Manager
Dathan Harbert is the General Manager of Consolidated Gold Mines and has been with the company since 2006.  He holds a Master of Business Administr...
Greg Stipe
Treasurer StayDahlonega, Managing Member
Kim Bell
Secretary ConnectAbility, Inc., Director of Community Connections
Tammy Soles
Executive Committee At-Large Member Northeast Georgia Health System, Director of Clinical Care & Staff Development
Mixtures of solids and their lowest-energy products at 0 K (calculated)

K2O + Ru: no products of lower energy found
TlF + Hg: no products of lower energy found
Tb2Te3 + Ru: no products of lower energy found
SrBr2 + Pa: no products of lower energy found
PBr3 + YbBr3: no products of lower energy found
As2Se3 + TiSe2: no products of lower energy found
CeF3 + Nd: no products of lower energy found
WS2 + Tc: no products of lower energy found
3 RuO2 + 4 Fe → 3 Ru + 2 Fe2O3   -174 ± 6 kcal/mol
SnSe + Al2Se3: no products of lower energy found

IrS2 + 4 Li = Ir + 2 Li2S   -761 ± 20 kJ/mol
MnTe + CaTe: no products of lower energy found
BaF2 + Nb: no products of lower energy found
Er2Se3 + La2Se3: no products of lower energy found
2 BiF3 + 3 Pb = 2 Bi + 3 PbF2   -187 ± 20 kJ/mol
LuCl3 + Tb = Lu + TbCl3   -59 ± 10 kJ/mol
SrI2 + BaI2: no products of lower energy found
3 SnI2 + 2 Lu = 3 Sn + 2 LuI3   -665 ± 20 kJ/mol

PmBr3 + FeBr2: no products of lower energy found

CF4 + 2 Ba -> C + 2 BaF2
Formation energies (kJ/mol): CF4 −963; Ba 0; C 0; BaF2 −1214.
ΔE = 1×(0) + 2×(−1214) − 1×(−963) − 2×(0) = −1465 ± 13 kJ/mol

3 WSe2 + 4 La -> 3 W + 2 La2Se3
Formation energies (kJ/mol): WSe2 −184; La 0; W 0; La2Se3 −1111.
ΔE = 3×(0) + 2×(−1111) − 3×(−184) − 4×(0) = −1670 ± 50 kJ/mol

Na2S + Bi: no products of lower energy found
HgSe + Mn ⟶ Hg + MnSe   -132 ± 11 kJ/mol
2 MnO + Th ⟶ 2 Mn + ThO2   -446 ± 10 kJ/mol
HF + SrF2: no products of lower energy found
Mn3N2 + Si3N4 ⟶ 3 MnSiN2   -128 ± 40 kJ/mol
SnBr4 + 2 Zn ⟶ Sn + 2 ZnBr2   -270 ± 13 kJ/mol
SnCl4 + 2 Be ⟶ Sn + 2 BeCl2   -454 ± 13 kJ/mol
PbS2 + 4 K ⟶ Pb + 2 K2S   -637 ± 20 kJ/mol

WTe2 + 2 Ni -> W + 2 NiTe
Formation energies (kJ/mol): WTe2 -45; Ni 0; W 0; NiTe -55.
ΔE = 1×(0) + 2×(-55) − 1×(-45) − 2×(0) = -65 ± 18 kJ/mol

In2Se3 + Pm2Se3: no products of lower energy found

PbCl2 + OsCl4: no products of lower energy found

ErCl3 + CuCl2: no products of lower energy found

Al2Se3 + Sn: no products of lower energy found

3 UO3 + 2 Cu -> Cu2O + U3O8
Formation energies (kJ/mol): UO3 -1242.6; Cu 0.0; Cu2O -176.3; U3O8 -3633.5.
ΔE = 1×(-176.3) + 1×(-3633.5) − 3×(-1242.6) − 2×(0.0) ≈ -82 ± 30 kJ/mol

NiS + Ir2S3: no products of lower energy found
ScI3 + Ho ⟶ Sc + HoI3   -19 ± 2 kcal/mol
ThCl4 + Cu: no products of lower energy found
Li2Se + Rb: no products of lower energy found
CoF2 + Bi: no products of lower energy found
ZrBr4 + FeBr3: no products of lower energy found

* * *

# Lowest-energy products of mixtures of solids, 0 K (computed)

CCl3 + ScCl3: no products of lower energy found

MgI2 + AsI3: no products of lower energy found

Tb2Se3 + Mg -> MgSe + 2 TbSe
Formation energies (kcal/mol): Tb2Se3 −250; Mg 0; MgSe −70; TbSe −95.
ΔE = 1×(−70) + 2×(−95) − 1×(−250) − 1×(0) = −10 ± 5 kcal/mol

Gd2Se3 + CdSe: no products of lower energy found

24 AuF3 + 8 GeF2 -> 3 Au + 7 Au3F8 + 8 GeF4
Formation energies (kcal/mol): AuF3 −88.5; GeF2 −149.7; Au 0.0; Au3F8 −238.0; GeF4 −295.5.
ΔE = 3×(0.0) + 7×(−238.0) + 8×(−295.5) − 24×(−88.5) − 8×(−149.7) ≈ −708 ± 18 kcal/mol

3 PaCl5 + 5 Dy -> 3 Pa + 5 DyCl3
Formation energies (kcal/mol): PaCl5 −284; Dy 0; Pa 0; DyCl3 −242.
ΔE = 3×(0) + 5×(−242) − 3×(−284) − 5×(0) = −358 ± 10 kcal/mol

7 USe3 + 6 Rh -> 3 Rh2Se3 + U7Se12
Formation energies (kcal/mol): USe3 −115.30; Rh 0.00; Rh2Se3 −58.33; U7Se12 −722.70.
ΔE = 3×(−58.33) + 1×(−722.70) − 7×(−115.30) − 6×(0.00) ≈ −91 ± 30 kcal/mol

ZnO + IrO2: no products of lower energy found

PdTe2 + CdTe: no products of lower energy found
My name is Tammy Soles, I am the Director of Clinical Care & Staff Development for Northeast Ga. Physicians Group. I have been with Northeast Ga. H...
Catherine Ariemma
Dahlonega Square Hotel & Villas, Owner/Manager
This former high school social studies teacher and Gifted Coordinator, owns and operates The Dahlonega Square Hotel & Villas in the historic distri...
Jessica Brown
University of North Georgia, Associate Director, University Events
Jessica "Bird" Brown is the Associate Director of University Events at the University of North Georgia and has worked at UNG since 2010. In this ro...
What follows is calculated results that someone left in the text.
=====
RAlGe2O7, R = La, Pr, Nd, Sm, Eu, Gd, Tb and Dy, space group P2_1/c (No. 14) (calculated, ±3 kJ/mol per atom)

compound   a (Å)  b (Å)  c (Å)   β (°)  R–O distance (Å)  energy of formation (kJ/mol)
LaAlGe2O7  7.276  6.546  12.799  117.5  2.39              -2987
PrAlGe2O7  7.207  6.517  12.711  117.5  2.35              -2974
NdAlGe2O7  7.188  6.506  12.678  117.5  2.34              -2979
SmAlGe2O7  7.157  6.489  12.622  117.6  2.31              -2977
EuAlGe2O7  7.143  6.484  12.602  117.6  2.30              -2888
GdAlGe2O7  7.127  6.476  12.574  117.6  2.29              -2979
TbAlGe2O7  7.111  6.469  12.545  117.7  2.27              -2985
DyAlGe2O7  7.110  6.464  12.522  117.9  2.26              -2991


AAlGe, A = Gd, Tb, Dy and Tm, space group Cmcm (No. 63) (±0.05 eV/atom)

{"compound": "GdAlGe", "a (Å)": "4.029", "b (Å)": "10.510", "c (Å)": "5.786", "A–Ge distance (Å)": "2.95", "formation energy (eV/atom)": "-0.725"}
{"compound": "TbAlGe", "a (Å)": "4.018", "b (Å)": "10.425", "c (Å)": "5.754", "A–Ge distance (Å)": "2.93", "formation energy (eV/atom)": "-0.737"}
{"compound": "DyAlGe", "a (Å)": "4.011", "b (Å)": "10.366", "c (Å)": "5.734", "A–Ge distance (Å)": "2.91", "formation energy (eV/atom)": "-0.734"}
{"compound": "TmAlGe", "a (Å)": "3.984", "b (Å)": "10.258", "c (Å)": "5.678", "A–Ge distance (Å)": "2.87", "formation energy (eV/atom)": "-0.709"}


Crystal structures (±0.05 eV per atom)

### BGe3
Space group P6/mmm (No. 191), 8 atoms in the conventional cell
Cell: a = 7.165 Å, c = 3.147 Å
Ge ×6; neighbours 2 B at 2.24 Å, 4 Ge at 2.54–2.77 Å
B ×2; neighbours 6 Ge at 2.24 Å
Volume 70.0 Å³ per formula unit, formation energy 2.07 eV per formula unit

### CuIrBr
Space group F-43m (No. 216), 12 atoms in the conventional cell
Cell: a = 5.995 Å
Cu ×4; neighbours 4 Br at 2.60 Å
Ir ×4; neighbours 6 Br at 3.00 Å
Br ×4; neighbours 4 Cu at 2.60 Å, 6 Ir at 3.00 Å
Volume 53.9 Å³ per formula unit, formation energy 3.78 eV per formula unit
Same arrangement of atoms: LiAgSe

### YHoRh2
Space group Fm-3m (No. 225), 16 atoms in the conventional cell
Cell: a = 6.770 Å
Y ×4; neighbours 8 Rh at 2.93 Å, 6 Ho at 3.38 Å
Ho ×4; neighbours 8 Rh at 2.93 Å, 6 Y at 3.38 Å, 12 Ho at 4.79 Å
Rh ×8; neighbours 4 Ho at 2.93 Å, 4 Y at 2.93 Å, 6 Rh at 3.38 Å
Volume 77.6 Å³ per formula unit, formation energy -3.48 eV per formula unit
Same arrangement of atoms: TmHfCo2, AcRh2Tl, ErTaRu2, LuScIr2


Crystal structures (±0.05 eV/atom)

### LiBGeO4
Space group Fmm2 (No. 42), 28 atoms in the conventional cell
Cell: a = 5.280 Å, b = 5.437 Å, c = 9.811 Å
Li ×4 at 0.0000 0.0000 0.0048; neighbours 4 O at 1.91–2.12 Å
Ge ×4 at 0.0000 0.0000 0.2703; neighbours 4 O at 1.75–1.77 Å
B ×4 at 0.5000 0.0000 0.2488; neighbours 4 O at 1.47–1.52 Å
O ×8 at 0.0000 0.2882 0.3496; neighbours 1 B at 1.52 Å, 1 Ge at 1.75 Å, 1 Li at 1.91 Å
O ×8 at 0.7295 0.0000 0.1644; neighbours 1 B at 1.47 Å, 1 Ge at 1.77 Å, 1 Li at 2.12 Å
Volume 70.4 Å³ per formula unit, formation energy -2.192 eV/atom

### Mg2Rh5B2Ge
Space group P4/mbm (No. 127), 20 atoms in the conventional cell
Cell: a = 9.294 Å, c = 2.893 Å
Mg ×4 at 0.8254 0.3254 0.0000; neighbours 1 B at 2.63 Å, 10 Rh at 2.71–2.91 Å, 2 Mg at 2.89 Å
Ge ×2 at 0.0000 0.0000 0.0000; neighbours 8 Rh at 2.54 Å
B ×4 at 0.6251 0.1251 0.0000; neighbours 6 Rh at 2.15–2.19 Å, 1 Mg at 2.63 Å
Rh ×8 at 0.0722 0.2123 0.5000; neighbours 2 B at 2.15 Å, 2 Ge at 2.54 Å, 6 Rh at 2.76–2.95 Å, 4 Mg at 2.78–2.91 Å
=====
Katherine Galbraith
Northside Hospital Forsyth, Director of Business Development
Nathan Gardner
Satellite Industries, Director of Operations
My name is Nate Gardner and I am the Director of Operations at Satellite Industries overseeing both facilities in Dahlonega. I currently live in Cu...
Blair Housley
Etowah, CEO / Wine and Beer maker
Allyson Peterson
Pasted in at this point: a table of results
=====
# Crystal structures (computed, from a machine-learned potential, ±0.05 eV per atom)

### HgZrH10C6O17
Space group P2_1/c (No. 14), 140 atoms in the conventional cell
Cell: a = 8.827 Å, b = 16.499 Å, c = 9.983 Å, β = 105.31 °
Zr ×4; neighbours 8 O at 2.17–2.21 Å
Hg ×4; neighbours 8 O at 2.32–2.70 Å
H ×4; neighbours 1 O at 0.98 Å
H ×4; neighbours 1 O at 1.00 Å
H ×4; neighbours 1 O at 0.97 Å
H ×4; neighbours 1 O at 0.97 Å
H ×4; neighbours 1 O at 0.98 Å
H ×4; neighbours 1 O at 1.00 Å
H ×4; neighbours 1 O at 0.97 Å
H ×4; neighbours 1 O at 0.98 Å
H ×4; neighbours 1 O at 0.98 Å
H ×4; neighbours 1 O at 0.97 Å
C ×4; neighbours 2 O at 1.24–1.26 Å, 1 C at 1.54 Å
C ×4; neighbours 2 O at 1.24–1.26 Å, 1 C at 1.54 Å
C ×4; neighbours 2 O at 1.23–1.27 Å, 1 C at 1.54 Å
C ×4; neighbours 2 O at 1.23–1.28 Å, 1 C at 1.54 Å
C ×4; neighbours 2 O at 1.23–1.28 Å, 1 C at 1.54 Å
C ×4; neighbours 2 O at 1.24–1.26 Å, 1 C at 1.54 Å
O ×4; neighbours 1 C at 1.24 Å, 2 Hg at 2.39–2.70 Å
O ×4; neighbours 1 C at 1.26 Å, 1 Zr at 2.17 Å
O ×4; neighbours 1 C at 1.26 Å, 1 Zr at 2.20 Å
O ×4; neighbours 1 C at 1.24 Å, 1 Hg at 2.36 Å
O ×4; neighbours 1 C at 1.27 Å, 1 Zr at 2.18 Å
O ×4; neighbours 1 C at 1.23 Å, 1 Hg at 2.47 Å
O ×4; neighbours 1 C at 1.28 Å, 1 Zr at 2.20 Å
O ×4; neighbours 1 C at 1.23 Å, 1 Hg at 2.32 Å
O ×4; neighbours 1 C at 1.28 Å, 1 Zr at 2.20 Å
O ×4; neighbours 1 C at 1.23 Å, 1 Hg at 2.61 Å
O ×4; neighbours 1 C at 1.24 Å, 1 Hg at 2.34 Å
O ×4; neighbours 1 C at 1.26 Å, 1 Zr at 2.21 Å
O ×4; neighbours 2 H at 0.98–1.00 Å, 1 Zr at 2.17 Å
O ×4; neighbours 2 H at 0.97 Å, 1 Hg at 2.54 Å
O ×4; neighbours 2 H at 0.98–1.00 Å, 1 Zr at 2.20 Å
O ×4; neighbours 2 H at 0.97 Å
O ×4; neighbours 2 H at 0.97 Å
Volume 350.6 Å³ per formula unit, formation energy -47.39 eV per formula unit

### KHoRuH8C6N6O4
Space group Cmcm (No. 63), 108 atoms in the conventional cell
Cell: a = 7.402 Å, b = 12.606 Å, c = 14.213 Å
K ×4; neighbours 2 O at 2.85 Å, 6 N at 3.02–3.12 Å
Ho ×4; neighbours 2 O at 2.39 Å, 6 N at 2.40–2.47 Å
H ×8; neighbours 1 O at 0.97 Å
H ×8; neighbours 1 O at 0.97 Å
H ×16; neighbours 1 O at 0.98 Å
Ru ×4; neighbours 6 C at 2.02 Å
C ×16; neighbours 1 N at 1.17 Å, 1 Ru at 2.02 Å
C ×8; neighbours 1 N at 1.17 Å, 1 Ru at 2.03 Å
N ×16; neighbours 1 C at 1.17 Å, 1 Ho at 2.40 Å, 1 K at 3.02 Å
N ×8; neighbours 1 C at 1.17 Å, 1 Ho at 2.47 Å, 1 K at 3.12 Å
O ×8; neighbours 2 H at 0.97 Å
O ×8; neighbours 2 H at 0.98 Å, 1 Ho at 2.39 Å, 1 K at 2.85 Å
Volume 331.6 Å³ per formula unit, formation energy -18.86 eV per formula unit

### HoH9C5N2O8
Space group C2 (No. 5), 50 atoms in the conventional cell
Cell: a = 11.253 Å, b = 7.006 Å, c = 6.485 Å, β = 108.87 °
Ho ×2; neighbours 8 O at 2.29–2.40 Å
H ×4; neighbours 1 N at 1.02 Å
H ×4; neighbours 1 N at 1.01 Å
H ×4; neighbours 1 C at 1.09 Å
H ×4; neighbours 1 C at 1.10 Å
H ×2; neighbours 1 C at 1.09 Å
C ×4; neighbours 1 H at 1.09 Å, 1 O at 1.25 Å, 1 N at 1.31 Å
C ×4; neighbours 1 H at 1.10 Å, 2 O at 1.25–1.26 Å
C ×2; neighbours 1 H at 1.09 Å, 2 O at 1.26 Å
N ×4; neighbours 2 H at 1.01 Å, 1 C at 1.31 Å
O ×4; neighbours 1 C at 1.25 Å, 1 Ho at 2.34 Å
O ×4; neighbours 1 C at 1.26 Å, 1 Ho at 2.40 Å
O ×4; neighbours 1 C at 1.26 Å, 1 Ho at 2.29 Å
O ×4; neighbours 1 C at 1.25 Å, 1 Ho at 2.40 Å
Volume 241.9 Å³ per formula unit, formation energy -27.31 eV per formula unit
=====
Peterson Construction Company LLC
Peterson Construction Company LLC is a Dahlonega based, veteran owned licensed and insured General Contractor.  With experience in both residential...
Clark Pierce
Stringer Insurance Agency, Agent
Clark was born and raised in Dahlonega, Ga where he graduated Lumpkin County High School.  After high school he attended North Georgia College and ...
Emilyn Slemons
University of North Georgia, UNG Student Chamber Board
 I am a history major in the Honors Program at the University of North Georgia. I derive my sense of purpose from working to address the needs of m...
Allen Storey
Real Property Management Stellar, Owner/President
Born and raised in Decatur, Georgia and attended Gordon and Norcross High Schools. After graduating Norcross High School, attended and graduated No...